How students are curing boredom while being stuck at home

Cabin Fever Illustration

College is a time of freedom, a time of independence, a time where students are out on their own and get to explore life by themselves. 

That wasn’t the case this year when COVID-19 led to the shutdown of in-person classes on campuses around the country, forcing students to go back to their homes and self-quarantine. 

Being stuck at home has led to students finding new ways to keep themselves busy to avoid the dreaded feeling of cabin fever. Cabin fever is the restlessness people often feel when they are stuck in confined spaces for a prolonged period of time, like students currently are during isolation. To combat this feeling, students are doing everything from taking walks and cleaning to building forts in their house made from blankets and pillows and playing video games online with friends.

“I’ve been extremely bored binge watching Netflix shows,” senior communications major Adrienne Weiner said. “I’ve been trying to teach myself different things to cook as well.”

Many studies on cabin fever say that learning new things, like cooking, can help ward off the restlessness that comes during times like these. It helps you to focus on something new rather than your surroundings and the things going on.

Senior school health education major KatiLynn Miller was student teaching this semester at a middle school; she now spends her time making her lessons online despite barely having teaching experience in a face-to-face classroom. 

“I’ve been doing a lot of things for school because I miss my students a lot. Seeing them for eight hours a day was the best thing so I’m making videos for them to post on their Google Classroom so I can have some interaction with them that’s not face to face,” Miller said.

Social isolation can also lead to loneliness and depression. Physiologically, loneliness and long-term social distancing can decrease someone’s ability to fight infection and inflammation,” said Kailin Huang on Psychology Today.

This shows that even during isolation, it is important to still have social contact with people in some way other than face to face. Technology is a big help in keeping people connected, despite students no longer being on campus. Students are playing online games together and video calling friends to have lunch together even though they are separated.

For many students, the Beverly J. Warren Student Recreation and Wellness Center was a place to go for physical activity and staying healthy. Since the center is closed down students are having to find a new way to stay active.

Matthew Culp is a sophomore psychology major who went to the rec center anywhere from five to seven days a week. With the rec being closed down due to COVID-19, he is unable to exercise at the same capacity. 

[a data listing, not part of this piece]
/*
Ternary fluorides from SrF2 and fluorides of the 3d metals (computed, ±1.2 kcal/mol)

Cr: reaction CrF3 + SrF2 → SrCrF5; energy per formula unit of product -2 kcal/mol. Fe: reaction FeF3 + SrF2 → SrFeF5; energy per formula unit of product -3 kcal/mol. Co: reaction CoF3 + SrF2 → SrCoF5; energy per formula unit of product -4 kcal/mol.

* * *

Ternary fluorides from ZnF2 and fluorides of the alkali metals (±4 kJ/mol)

element: Na, K, Rb
reaction: NaF + ZnF2 ⟶ NaZnF3, KF + ZnF2 ⟶ KZnF3, RbF + ZnF2 ⟶ RbZnF3
reaction energy per formula unit formed (kJ/mol): -14, -49, -50

* * *

Average Mg voltages between lowest structures, 0 K (±0.13 V)

Ba2CuMo2F14: step Ba2CuMo2F14 to Ba2MgCuMo2F14; Mg per unit of it 0 to 1; voltage against Mg metal 2.88 V. CrF4: step CrF4 to MgCrF4; Mg per unit of it 0 to 1; voltage against Mg metal 3.60 V. CrF6: step CrF6 to MgCr2F12; Mg per unit of it 0 to 0.5; voltage against Mg metal 6.00 V. CrF6: step MgCr2F12 to MgCrF6; Mg per unit of it 0.5 to 1; voltage against Mg metal 5.93 V. MoF6: step MoF6 to MgMoF6; Mg per unit of it 0 to 1; voltage against Mg metal 3.67 V.
*/
(end of the data)

“The rec has access to a lot more equipment and a lot more resources than I would at home,” Culp said. “I’m definitely not working out to the full potential that I can but it is enough to hold me over till we can go back.”

It is important students stay physically active during this time to keep healthy. To help with this, personal trainer Ashleigh Quint founded Uplift Fitness and Wellness Center in Columbus and has been posting challenges people can do at home on their Instagram. These challenges are exercises people can do at home with no equipment like wall squats, pushups, burpees and mobility work. 

“Any amount of activity that you can get up and do is really what you should do,” Quint said.

Quint encourages her clients by keeping a regular checkup schedule to make sure they are still working out. She stresses that communication is important to help keep people accountable and motivated, especially during this time where people are unable to meet face to face.

She also reminds people that this is a time to prioritize and slow down not only with their health, but life in general.

“I think it slows things down, it allows kids to prioritize need vs want. So it’s not necessary nor is it a need to go to a commercial gym; it is a need to stay healthy and there is a huge difference,” Quint said.

Public Health Nurse Cassie Carver from the Vinton County Health Department recommends students try keeping healthy habits during this time even though they are stuck at home. She encourages habits that will help them both physically and mentally.

“Eat a healthy balanced diet; get enough sleep,” Carver said.

With the weather getting better as spring continues students are also able to go outside and get fresh air while hiking, biking, and walking animals. Gov. Mike DeWine is reminding people that they can still go outside as long as they practice safe social distancing of at least 6 feet.

[a table of results, not part of this piece]
~~~
Lowest-energy products of mixtures of solids, 0 K (computed)

2 CdO + W -> 2 Cd + WO2
Formation energies (eV): CdO -2.66; W 0.00; Cd 0.00; WO2 -6.15.
ΔE = 2×(0.00) + 1×(-6.15) − 2×(-2.66) − 1×(0.00) = -0.83 ± 0.1 eV

Na2O + Sc2O3 -> 2 NaScO2
Formation energies (eV): Na2O -4.29; Sc2O3 -19.93; NaScO2 -12.90.
ΔE = 2×(-12.90) − 1×(-4.29) − 1×(-19.93) = -1.58 ± 0.13 eV

Sb2O3 + 3 Sr -> 2 Sb + 3 SrO
Formation energies (eV): Sb2O3 -7.41; Sr 0.00; Sb 0.00; SrO -6.15.
ΔE = 2×(0.00) + 3×(-6.15) − 1×(-7.41) − 3×(0.00) = -11.04 ± 0.16 eV


Reaction energies between solids at 0 K

3 CdO + Y2Te3 = 3 CdTe + Y2O3
Formation energies (eV): CdO -2.66; Y2Te3 -8.41; CdTe -1.06; Y2O3 -19.94.
ΔE = 3×(-1.06) + 1×(-19.94) − 3×(-2.66) − 1×(-8.41) = -6.73 ± 0.3 eV

Li2O + BeSe = Li2Se + BeO
Formation energies (eV): Li2O -6.2285; BeSe -2.1063; Li2Se -4.3602; BeO -6.3301.
ΔE = 1×(-4.3602) + 1×(-6.3301) − 1×(-6.2285) − 1×(-2.1063) ≈ -2.36 ± 0.15 eV

2 CsCl + CaF2 = 2 CsF + CaCl2
Formation energies (eV): CsCl -4.601; CaF2 -12.776; CsF -5.755; CaCl2 -8.300.
ΔE = 2×(-5.755) + 1×(-8.300) − 2×(-4.601) − 1×(-12.776) ≈ 2.17 ± 0.05 eV

K2Te + MgF2 = 2 KF + MgTe
Formation energies (eV): K2Te -3.56; MgF2 -11.68; KF -5.89; MgTe -2.15.
ΔE = 2×(-5.89) + 1×(-2.15) − 1×(-3.56) − 1×(-11.68) = 1.31 ± 0.18 eV

2 YBr3 + La2O3 = Y2O3 + 2 LaBr3
Formation energies (eV): YBr3 -8.644; La2O3 -18.572; Y2O3 -19.940; LaBr3 -9.172.
ΔE = 1×(-19.940) + 2×(-9.172) − 2×(-8.644) − 1×(-18.572) ≈ -2.42 ± 0.2 eV

2 Ag3N + Al2S3 = 3 Ag2S + 2 AlN
Formation energies (eV): Ag3N 3.30; Al2S3 -6.61; Ag2S -0.31; AlN -3.26.
ΔE = 3×(-0.31) + 2×(-3.26) − 2×(3.30) − 1×(-6.61) = -7.44 ± 0.4 eV

Al2Se3 + 2 GaI3 = 2 AlI3 + Ga2Se3
Formation energies (eV): Al2Se3 -5.27; GaI3 -2.33; AlI3 -3.14; Ga2Se3 -3.71.
ΔE = 2×(-3.14) + 1×(-3.71) − 1×(-5.27) − 2×(-2.33) = -0.06 ± 0.4 eV

4 NdCl3 + 3 ZrTe2 = 2 Nd2Te3 + 3 ZrCl4
Formation energies (eV): NdCl3 -10.754; ZrTe2 -3.079; Nd2Te3 -8.615; ZrCl4 -10.244.
ΔE = 2×(-8.615) + 3×(-10.244) − 4×(-10.754) − 3×(-3.079) ≈ 4.29 ± 0.8 eV

6 LiBr + Sr3N2 = 2 Li3N + 3 SrBr2
Formation energies (eV): LiBr -3.5726; Sr3N2 -2.9639; Li3N -1.7393; SrBr2 -7.3594.
ΔE = 2×(-1.7393) + 3×(-7.3594) − 6×(-3.5726) − 1×(-2.9639) ≈ -1.16 ± 0.6 eV

2 KCl + CaTe = K2Te + CaCl2
Formation energies (eV): KCl -4.53; CaTe -3.79; K2Te -3.56; CaCl2 -8.30.
ΔE = 1×(-3.56) + 1×(-8.30) − 2×(-4.53) − 1×(-3.79) = 0.99 ± 0.18 eV


3 CdO + Lu2Te3 = 3 CdTe + Lu2O3
Formation energies (kJ/mol): CdO -256.8; Lu2Te3 -761.1; CdTe -102.5; Lu2O3 -1917.4.
ΔE = 3×(-102.5) + 1×(-1917.4) − 3×(-256.8) − 1×(-761.1) ≈ -693 ± 30 kJ/mol

3 ZnF2 + Sc2O3 = 3 ZnO + 2 ScF3
Formation energies (kJ/mol): ZnF2 -772.5; Sc2O3 -1922.5; ZnO -352.3; ScF3 -1652.7.
ΔE = 3×(-352.3) + 2×(-1652.7) − 3×(-772.5) − 1×(-1922.5) ≈ -122 ± 20 kJ/mol

3 Ag2O + Ga2Te3 = 3 Ag2Te + Ga2O3
Formation energies (kJ/mol): Ag2O -35; Ga2Te3 -197; Ag2Te -33; Ga2O3 -1099.
ΔE = 3×(-33) + 1×(-1099) − 3×(-35) − 1×(-197) = -896 ± 40 kJ/mol

2 Ga2S3 + 3 HfSe2 = 2 Ga2Se3 + 3 HfS2
Formation energies (kJ/mol): Ga2S3 -418.4; HfSe2 -444.5; Ga2Se3 -358.1; HfS2 -515.1.
ΔE = 2×(-358.1) + 3×(-515.1) − 2×(-418.4) − 3×(-444.5) ≈ -91 ± 60 kJ/mol

BeI2 + BaF2 = BeF2 + BaI2
Formation energies (kJ/mol): BeI2 -210; BaF2 -1214; BeF2 -1035; BaI2 -610.
ΔE = 1×(-1035) + 1×(-610) − 1×(-210) − 1×(-1214) = -221 ± 4 kJ/mol

3 CdS + 2 NdF3 = 3 CdF2 + Nd2S3
Formation energies (kJ/mol): CdS -154.5; NdF3 -1699.1; CdF2 -705.4; Nd2S3 -1168.2.
~~~

“Get out, check out your state parks,” DeWine said during a press conference on March 22.

Shelby Reeves is an alumni affairs reporter. Contact her at [email protected]